PRE-SALES radiography has become a standard screening tool for orthopaedic disease; the number of images (‘x-rays’) taken of a horse’s four limbs can be as many as 36. Ultrasound is sometimes added to the mix to give an additional perspective – being better for soft tissue structures (tendons and ligaments), but also sometimes invaluable for hard surfaces (bone and cartilage) too.

Osteochondrosis and OCD, Navicular disease and Wobblers, chips and cysts feature on the list of conditions causing concern. All this imaging is aimed at understanding the ‘fitness for purpose’ of equine athletes. Such animals suffer from a range of conditions, sometimes specific to the breed or indeed breed-line that may affect athletic performance or future stud value.

Screening may be requested by purchasers who then decide whether to buy, or indeed by vendors wanting to present horses for sale in a manner that raises fewer questions. These latter may act on the findings to request that an issue be ‘tidied up’ so that future sets of x-rays appear ‘clean’.

____________
# Crystal structure (computed, ±0.03 eV per atom)

### Ta4FeTe4
Space group P1 (No. 1), 36 atoms in the conventional cell
Cell: a = 4.786 Å, b = 10.440 Å, c = 18.207 Å, α = 89.94 °, β = 89.96 °, γ = 89.99 °
Ta ×1 at 0.4957 0.3986 0.3880; neighbours 2 Fe at 2.50–2.69 Å, 4 Te at 2.83–2.91 Å, 6 Ta at 2.97–3.26 Å
Ta ×1 at 0.4950 0.6014 0.6119; neighbours 2 Fe at 2.50–2.69 Å, 4 Te at 2.83–2.91 Å, 6 Ta at 2.97–3.26 Å
Ta ×1 at 0.4988 0.8990 0.1115; neighbours 2 Fe at 2.58 Å, 4 Te at 2.83–2.90 Å, 6 Ta at 2.97–3.27 Å
Ta ×1 at 0.4989 0.1009 0.8885; neighbours 2 Fe at 2.58–2.60 Å, 4 Te at 2.83–2.90 Å, 6 Ta at 2.97–3.27 Å
Ta ×1 at 0.9947 0.7114 0.5379; neighbours 2 Fe at 2.52–2.70 Å, 4 Te at 2.83–2.92 Å, 6 Ta at 2.97–3.27 Å
Ta ×1 at 0.9950 0.2886 0.4621; neighbours 2 Fe at 2.52–2.70 Å, 4 Te at 2.83–2.92 Å, 6 Ta at 2.97–3.27 Å
Ta ×1 at 0.0001 0.2118 0.9624; neighbours 2 Fe at 2.51–2.70 Å, 4 Te at 2.83–2.91 Å, 6 Ta at 2.95–3.29 Å
Ta ×1 at 0.9976 0.7882 0.0376; neighbours 2 Fe at 2.52–2.70 Å, 4 Te at 2.83–2.91 Å, 6 Ta at 2.95–3.29 Å
Ta ×1 at 0.4947 0.6967 0.4413; neighbours 2 Fe at 2.52–2.71 Å, 4 Te at 2.84–2.93 Å, 6 Ta at 2.96–3.26 Å
Ta ×1 at 0.4946 0.3033 0.5587; neighbours 2 Fe at 2.52–2.71 Å, 4 Te at 2.84–2.93 Å, 6 Ta at 2.96–3.26 Å
Ta ×1 at 0.4950 0.1977 0.0590; neighbours 2 Fe at 2.49–2.75 Å, 4 Te at 2.84–2.93 Å, 6 Ta at 2.94–3.27 Å
Ta ×1 at 0.5028 0.8023 0.9410; neighbours 2 Fe at 2.48–2.75 Å, 4 Te at 2.84–2.93 Å, 6 Ta at 2.94–3.27 Å
Ta ×1 at 0.9954 0.5676 0.3798; neighbours 2 Fe at 2.50–2.69 Å, 4 Te at 2.83–2.92 Å, 6 Ta at 2.96–3.27 Å
Ta ×1 at 0.9948 0.4324 0.6202; neighbours 2 Fe at 2.51–2.69 Å, 4 Te at 2.82–2.92 Å, 6 Ta at 2.96–3.27 Å
Ta ×1 at 0.0001 0.0683 0.1202; neighbours 2 Fe at 2.49–2.70 Å, 4 Te at 2.83–2.92 Å, 6 Ta at 2.94–3.29 Å
Ta ×1 at 0.9976 0.9317 0.8798; neighbours 2 Fe at 2.49–2.70 Å, 4 Te at 2.83–2.92 Å, 6 Ta at 2.94–3.29 Å
Fe ×1 at 0.2875 0.5000 0.5000; neighbours 2 Fe at 2.39 Å, 8 Ta at 2.50–2.70 Å
Fe ×1 at 0.7495 0.0132 0.0045; neighbours 2 Fe at 2.41 Å, 8 Ta at 2.49–2.75 Å
Fe ×1 at 0.7874 0.5000 0.4999; neighbours 2 Fe at 2.39 Å, 8 Ta at 2.50–2.71 Å
Fe ×1 at 0.2490 0.9868 0.9955; neighbours 2 Fe at 2.41 Å, 8 Ta at 2.48–2.75 Å
Te ×1 at 0.9990 0.3276 0.3083; neighbours 4 Ta at 2.83–2.91 Å
Te ×1 at 0.9977 0.6725 0.6917; neighbours 4 Ta at 2.82–2.91 Å
Te ×1 at 0.9983 0.8275 0.1914; neighbours 4 Ta at 2.83–2.90 Å
Te ×1 at 0.9995 0.1725 0.8086; neighbours 4 Ta at 2.83–2.90 Å
Te ×1 at 0.4986 0.6128 0.2930; neighbours 4 Ta at 2.83–2.92 Å
Te ×1 at 0.4976 0.3872 0.7070; neighbours 4 Ta at 2.83–2.92 Å
Te ×1 at 0.5030 0.1124 0.2072; neighbours 4 Ta at 2.83–2.92 Å
Te ×1 at 0.4949 0.8876 0.7928; neighbours 4 Ta at 2.83–2.92 Å
Te ×1 at 0.4976 0.8611 0.5662; neighbours 4 Ta at 2.84–2.92 Å
Te ×1 at 0.4983 0.1389 0.4338; neighbours 4 Ta at 2.84–2.92 Å
Te ×1 at 0.5028 0.3612 0.9334; neighbours 4 Ta at 2.84–2.91 Å
Te ×1 at 0.4950 0.6388 0.0666; neighbours 4 Ta at 2.84–2.91 Å
Te ×1 at 0.0063 0.6605 0.8998; neighbours 4 Ta at 2.84–2.93 Å
Te ×1 at 0.9914 0.3395 0.1002; neighbours 4 Ta at 2.84–2.93 Å
Te ×1 at 0.9979 0.1615 0.6001; neighbours 4 Ta at 2.84–2.93 Å
Te ×1 at 0.9979 0.8385 0.3999; neighbours 4 Ta at 2.84–2.93 Å
Volume 227.4 Å³ per formula unit, formation energy -3.74 eV per formula unit

-----

Relaxed crystal structure (computed, ±0.03 eV/atom)

### MgY2Mo2Cl2O8
Space group C2 (No. 5), 30 atoms in the conventional cell
Cell: a = 12.080 Å, b = 5.897 Å, c = 7.109 Å, β = 101.63 °
____________
(end of the data)


These days, digitised images can be beamed far and wide for multiple opinions, some informed and some not so. The pressure on vets is often immense to scrutinise series of radiographs in double-quick-time for sometimes subtle changes whose effect on future performance may be unclear. The assessment becomes easier if the horse is older and has a history of significant previous athletic performance but often these are juvenile, untried equids.

If you are a potential purchaser, always gather available, reliable information on past performance and provide it to your advising vet; keep the horse’s future intended purpose front and centre in those discussions; and make pragmatic decisions thereafter based on a best, but accept it may be imperfect, understanding of the position.

It is important that people realise that the interpretation of radiographs (and other images as well as clinical findings more generally) is not an exact science.

Radiologists have long cautioned regarding ‘normal variants’ – findings in a percentage of the population that are generally held (but not guaranteed) to be of no clinical significance. These can include radiographic changes that appear as ‘chips’ and ‘cysts’ associated with a joint, most notably knee (carpus), hock (tarsus) and fetlock (mcp/mtp).

A ‘chip’ may indeed result from an event and be clinically significant, e.g. galloping causes pressure and oft-times trauma to front of knee; landing steep from jumping high stretches the suspensory ligament sometimes pulling bony fragments from rear of fetlock.


  • smooth, rounded ‘fragments’ may appear in these locations in youngsters never yet asked to race or jump;
  • separate centres of ossification may be ‘normal variants’ present from birth;
  • usually curved ridges and furrows near joints may appear straighter than normal; and
  • patterns of bone density (sclerosis and lucency) underneath cartilage in the areas where cysts appear can certainly mimic said cysts.
  • All of these might carry little or no current or future clinical significance. Clear as mud!


    An additional issue arises with radiography (but not ultrasound) as it involves the use of radiation: care for the health and welfare of both horses and humans, expose neither to unnecessary hazard. I expect that in future vets will, even more than now, have to justify the use of radiation to screen for disease in young horses not showing clinical disease – after all, these are equines expected to be ‘normal’. And we will increasingly have to explain decisions to anaesthetise and perform surgery on horses if there is any sense of an intent to ‘clean something up’ and not a need to treat a condition of clinical significance to the animal.

    Screening enables us to detect, understand and predict equine disease better; and then treat horses to help them to heal – which is what veterinary medicine is all about when all is said and done.